A unique new African solution to prevent theft of overhead cables

Published: 18 November 2021

TRANSNET has reported the theft of over 1,000 kilometers of overhead cable from Jan to Oct 2021 - and in the two weeks leading up to 10 November another 55 km was stolen.

See https://www.biznews.com/mailbox/2021/11/16/transnet-copper-cable-stolen for the full story. 

[numbers from a calculation, not part of this text]
~~~
## Mixtures of solids and their lowest-energy products at 0 K (computed, from a machine-learned potential)

DyBr3 + LuBr3: no products of lower energy found

V2O5 + 2 Tl2O -> Tl4V2O7
Formation energies (kcal/mol): V2O5 -375; Tl2O -39; Tl4V2O7 -513.
ΔE = 1×(-513) − 1×(-375) − 2×(-39) = -60 ± 5 kcal/mol

HgCl2 + OsCl4: no products of lower energy found

Y2Te3 + 3 Eu -> 2 Y + 3 EuTe
Formation energies (kcal/mol): Y2Te3 -194.0; Eu 0.0; Y 0.0; EuTe -92.3.
ΔE = 2×(0.0) + 3×(-92.3) − 1×(-194.0) − 3×(0.0) ≈ -83 ± 7 kcal/mol

HoCl3 + V: no products of lower energy found

4 ZrBr4 + 3 Pa -> 3 PaBr4 + 4 ZrBr
Formation energies (kcal/mol): ZrBr4 -167; Pa 0; PaBr4 -196; ZrBr -54.
ΔE = 3×(-196) + 4×(-54) − 4×(-167) − 3×(0) = -136 ± 10 kcal/mol

* * *

Crystal structure (computed, ±3 kJ/mol per atom)

### GaW12O40
Space group P1 (No. 1), 53 atoms in the conventional cell
Cell: a = 10.335 Å, b = 10.337 Å, c = 10.708 Å, α = 108.70 °, β = 108.49 °, γ = 109.37 °
Ga ×1 at 0.4550 0.1478 0.1458; neighbours 4 O at 1.81–1.84 Å
W ×1 at 0.2069 0.3095 0.1206; neighbours 6 O at 1.69–2.28 Å
W ×1 at 0.2380 0.1478 0.3385; neighbours 6 O at 1.69–2.23 Å
W ×1 at 0.0233 0.9336 0.9784; neighbours 6 O at 1.69–2.29 Å
W ×1 at 0.6956 0.5727 0.3339; neighbours 6 O at 1.68–2.28 Å
W ×1 at 0.7222 0.4155 0.5556; neighbours 6 O at 1.68–2.33 Å
W ×1 at 0.8795 0.3877 0.3335; neighbours 6 O at 1.68–2.28 Å
W ×1 at 0.3896 0.2768 0.8778; neighbours 6 O at 1.69–2.23 Å
W ×1 at 0.4538 0.9308 0.3380; neighbours 6 O at 1.69–2.22 Å
W ×1 at 0.2089 0.9013 0.7379; neighbours 6 O at 1.70–2.27 Å
W ×1 at 0.2401 0.7158 0.9778; neighbours 6 O at 1.69–2.29 Å
W ×1 at 0.5842 0.0810 0.8774; neighbours 6 O at 1.69–2.23 Å
W ×1 at 0.6157 0.8985 0.1197; neighbours 6 O at 1.69–2.28 Å
O ×1 at 0.1493 0.4468 0.1367; neighbours 1 W at 1.69 Å
O ×1 at 0.2005 0.1889 0.4854; neighbours 1 W at 1.69 Å
O ×1 at 0.8296 0.8114 0.8754; neighbours 1 W at 1.69 Å
O ×1 at 0.7567 0.7617 0.3784; neighbours 1 W at 1.68 Å
O ×1 at 0.7995 0.4931 0.7429; neighbours 1 W at 1.68 Å
O ×1 at 0.0682 0.4483 0.3778; neighbours 1 W at 1.68 Å
O ×1 at 0.3991 0.4057 0.8111; neighbours 1 W at 1.69 Å
O ×1 at 0.4945 0.8935 0.4847; neighbours 1 W at 1.69 Å
O ×1 at 0.0702 0.7624 0.5609; neighbours 1 W at 1.70 Å
O ×1 at 0.1175 0.5219 0.8747; neighbours 1 W at 1.69 Å
O ×1 at 0.7130 0.0898 0.8104; neighbours 1 W at 1.69 Å
O ×1 at 0.7526 0.8405 0.1354; neighbours 1 W at 1.69 Å
O ×1 at 0.5357 0.4542 0.1160; neighbours 1 O at 1.50 Å, 2 W at 2.01–2.21 Å
O ×1 at 0.5830 0.1876 0.4747; neighbours 1 O at 1.50 Å, 2 W at 2.01–2.21 Å
O ×1 at 0.5759 0.2678 0.8864; neighbours 2 W at 1.93 Å
O ×1 at 0.6382 0.9530 0.3188; neighbours 2 W at 1.93 Å
O ×1 at 0.2523 0.2823 0.9599; neighbours 2 W at 1.88 Å
O ×1 at 0.3034 0.9969 0.3371; neighbours 2 W at 1.89 Å
O ×1 at 0.5889 0.9438 0.9592; neighbours 2 W at 1.88 Å
O ×1 at 0.2391 0.7764 0.8281; neighbours 2 W at 1.89 Å
O ×1 at 0.2611 0.3324 0.3197; neighbours 2 W at 1.93 Å
O ×1 at 0.0184 0.1316 0.0107; neighbours 2 W at 1.83–1.98 Å
O ×1 at 0.0436 0.0033 0.1810; neighbours 2 W at 1.83–1.97 Å
O ×1 at 0.3959 0.9339 0.7116; neighbours 2 W at 1.83–1.98 Å
O ×1 at 0.4376 0.7101 0.0098; neighbours 2 W at 1.83–1.98 Å
O ×1 at 0.4641 0.4768 0.2174; neighbours 1 O at 1.50 Å, 2 W at 2.00–2.28 Å
O ×1 at 0.4945 0.2765 0.4749; neighbours 1 O at 1.50 Å, 2 W at 2.01–2.21 Å
O ×1 at 0.0842 0.9321 0.8284; neighbours 2 W at 1.89 Å
O ×1 at 0.1048 0.7979 0.9988; neighbours 2 W at 1.89 Å
~~~

Apart from severe disruptions in services, Transnet is now considering doing away with electric traction and just using diesel in future. That would be an enormous tragedy; not only conceding defeat to gangsterism, but to the environment if many large diesel engines push out their exhaust gases. Much of the goods previously transported by rail now goes by road transport, with hundreds of diesel trucks contaminating the air and damaging the roads.

Only 7% of apprehended thieves are convicted because it is impossible to prove origin and ownership of the cable. Syndicates employ thieves and continue stealing cables knowing they can do so without consequences. Although it is impossible to guard the thousands of kilometers of overhead copper cables, much of it in remote areas, another option is available..

A new South African invention can prevent all this. The solution involves the marking of the top two thirds of the overhead electrical rail cable with nickel microdots, sprayed onto the cables from a slow-moving locomotive. These are the same microdots currently being used to identify vehicles, the use of which 18,000 officials have already been trained. The microdots can never be removed and are impervious to being burnt, being granulated and being melted into ingots.

With copper cables permanently marked with these microdots, the cables become too risky for scrap yards to buy or for thieves to steal and sell because effective prosecution and conviction becomes possible. Scrap yards will refuse to buy the cable and the illegal copper resale market will be drastically reduced. Even the 250 containers of copper that leave for China and India through Durban harbor every month will be identifiable and illegal exporters prosecuted.

Let’s get it done.

CableDNA is an electrical cable theft prevention company based in South Africa. www.cabledna.co.za

Creating an Integrated Copper Theft Prevention Strategy for South Africa

Published: 28 September 2021

The way things are

# Crystal structure (computed, ±0.07 eV/atom)

### NpRh3
Space group Pm-3m (No. 221), 4 atoms in the conventional cell
Cell: a = 3.985 Å
Np ×1 at 0.0000 0.0000 0.0000; neighbours 12 Rh at 2.82 Å, 6 Np at 3.98 Å
Rh ×3 at 0.5000 0.0000 0.5000; neighbours 8 Rh at 2.82 Å, 4 Np at 2.82 Å
Volume 63.3 Å³ per formula unit, formation energy -0.530 eV/atom
Same arrangement of atoms: TmGa3, ScAl3, VZn3, BaBi3


Relaxed crystal structure (computed, from a machine-learned potential, ±0.03 eV per atom)

### MgCr2O4
Space group R3m (No. 160), 42 atoms in the conventional cell
Cell: a = 5.852 Å, c = 14.575 Å
Mg ×3 at 0.0000 0.0000 0.9972; neighbours 4 O at 1.94–2.01 Å
Mg ×3 at 0.6667 0.3333 0.7068; neighbours 6 O at 2.02–2.09 Å
Cr ×3 at 0.0000 0.0000 0.7538; neighbours 4 O at 1.88–2.02 Å
Cr ×9 at 0.0049 0.5024 0.8761; neighbours 6 O at 1.95–2.02 Å
O ×9 at 0.8256 0.1744 0.7976; neighbours 3 Cr at 1.88–2.02 Å, 1 Mg at 2.09 Å
O ×3 at 0.6667 0.3333 0.9484; neighbours 4 Cr at 2.01 Å
O ×3 at 0.3333 0.6667 0.8016; neighbours 3 Cr at 1.99 Å, 1 Mg at 2.01 Å
O ×9 at 0.6408 0.8204 0.9514; neighbours 2 Mg at 1.94–2.02 Å, 2 Cr at 1.95 Å
Volume 72.1 Å³ per formula unit, formation energy −17.50 eV per formula unit


# Crystal structures (computed, ±1.2 kcal/mol per atom)

### Sm2CuGa3
Space group Pmm2 (No. 25), 6 atoms in the conventional cell
Cell: a = 3.664 Å, b = 4.372 Å, c = 7.594 Å
Sm ×1 at 0.0000 0.0000 0.0035; neighbours 2 Cu at 3.09 Å, 10 Ga at 3.12–3.20 Å, 8 Sm at 3.66–4.42 Å
Sm ×1 at 0.0000 0.5000 0.4972; neighbours 8 Ga at 3.06–3.16 Å, 4 Cu at 3.12 Å, 8 Sm at 3.66–4.42 Å
Ga ×1 at 0.5000 0.5000 0.8360; neighbours 3 Ga at 2.57 Å, 6 Sm at 3.12–3.16 Å
Ga ×1 at 0.5000 0.5000 0.1743; neighbours 2 Cu at 2.49 Å, 1 Ga at 2.57 Å, 6 Sm at 3.06–3.13 Å
Ga ×1 at 0.5000 0.0000 0.6580; neighbours 1 Cu at 2.48 Å, 2 Ga at 2.57 Å, 6 Sm at 3.10–3.20 Å
Cu ×1 at 0.5000 0.0000 0.3309; neighbours 3 Ga at 2.48 Å, 6 Sm at 3.09–3.12 Å
Volume 121.7 Å³ per formula unit, formation energy -93 kcal/mol

---

### Na15Ca2Ta10Si15P3O72
Space group P1 (No. 1), 117 atoms in the conventional cell
Cell: a = 8.928 Å, b = 8.933 Å, c = 22.186 Å, α = 89.94 °, β = 89.70 °, γ = 60.02 °
Na: neighbours 5 to 8 O at 2.22–3.04 Å
Ca: neighbours 6 O at 2.18–2.43 Å
Ta: neighbours 6 O at 1.88–2.17 Å
Si: neighbours 4 O at 1.57–1.67 Å
P: neighbours 4 O at 1.50–1.56 Å
O: neighbours 0 to 1 Si at 1.57–1.67 Å, 0 to 1 Ta at 1.88–2.17 Å, 0 to 3 Na at 2.22–3.04 Å, 0 to 1 P at 1.50–1.56 Å, 0 to 1 Ca at 2.18–2.43 Å
Volume 1532.7 Å³ per formula unit, formation energy -7936 kcal/mol

---

### CaMg5
Space group R32 (No. 155), 18 atoms in the conventional cell
Cell: a = 5.713 Å, c = 16.366 Å
Ca ×3 at 0.3333 0.6667 0.1667; neighbours 12 Mg at 3.30–3.34 Å
Mg ×9 at 0.9924 0.6591 0.3333; neighbours 10 Mg at 3.22–3.34 Å, 2 Ca at 3.34 Å
Mg ×6 at 0.0000 0.0000 0.1669; neighbours 3 Ca at 3.30 Å, 9 Mg at 3.30–3.34 Å
Volume 154.2 Å³ per formula unit, formation energy 3 kcal/mol
Same arrangement of atoms: Mg5Te, Mg5Ga, Mg5Sn, Mg5Ti
The text goes on here.

At the moment copper theft is rampant in South Africa. Theft occurs widely and constantly and is costing the country a large fortune. But it gets worse: green energy generation will force us to use more copper. Conventional power generation uses .5 ton of copper per megawatt while wind power generation uses 3.6 ton per megawatt (7 times more copper) and solar power generation uses 4.5 ton per megawatt (9 times more copper) per megawatt. Compounding that, a 10 million ton pa shortage is projected in 20281. We are just not mining copper fast enough and the ore quality is not as good as it used to be. (1)

Carte Blanche has shown the illegal export of copper from South Africa to be R440m every month, a total of : R4.8b every year. This translates to an effective loss of R187b per year and has reduced our GDP growth by in 2020 by 37%.But there is more: the copper price is approaching $10,000 per ton (2) and unemployment is rife. 50% of youth are unemployed and 60% of women are unemployed – and this was before COVID-19. 90% of those in matric at the moment won’t get jobs when they finish school. Unemployment, the high copper price and copper demand will continue conspire to rapidly increase cable theft in South Africa – and cause severe development problems for all of us.

Something has to be done.

The current approach

The current approach to cable theft prevention is a standard one: “my company is the best and we will solve all your problems.” This, of course, is not true. To solve this massive problem requires cooperation to create a combined, holistic solution: Government and Industry combining the best South Africa has to offer to create a uniquely South African solution that works for us.

Hindrances to an Integrated solution

This sounds easy, but it is not. There are many vested interests and wheels within wheels.

  • Security companies benefit from cable theft because it keeps security services in demand – and security companies want to be hired
  • Cable manufacturing companies benefit from cable theft because stolen cable needs to be replaced – and cable companies want to sell more cable
  • Theft solution companies benefit from cable theft because more theft makes our solutions more urgent – and we want to sell our solutions
  • Corrupt officials benefit from cable theft because they want theft to continue to let the money keep rolling in

Officials will only implement protection if directly instructed because they are unwilling to make the hard decisions - and cable is often left unprotected. Generally, budgets are limited, so they rather replace than protect cables: so they refuse to pay a little now and are forced to pay much more later.

And all the while South Africa groans under the burden.

Creating a holistic Solution

To efficiently curb cable theft this 7 step approach may be considered:

  1. Physically protect electrical cables. Make it as difficult as possible to steal them.
  2. Indelibly mark the cables so they cannot be sold. Ensure that marking method is resistant to being burnt, granulated and smelting.
  3. As far as possible – and especially at theft hotspots - use technology to monitor the cables. Use video and tamper reporting to make it as difficult possible to steal copper cables.
  4. Employ rapid response teams. If the cable theft is in progress, deploy the rapid response units
  5. Destroy the illegal copper resale market. Make the risk to sell or buy stolen copper to high.
  6. Restrict copper exports. Make it impossible to export copper without permit and absolute proof of origin.
  7. Severely punish corrupt officials. Make copper corruption punishment and copper theft sentences the same.

How it could work

In order to create a solution both Government and business will have to roll up their sleeves. A Public Private Partnership could be considered as a vehicle for this. Best-of-breed South African solutions and intellectual property could then be identified and combined.

Laws could enforce top-down protection across the board to protect cables. The PPP could provide cable theft protection services to Government, State Owned Enterprises and municipalities. In addition, the PPP could provide protection services to neighbouring countries which also suffer from cable theft.


Advantages to Government would include:

  1. The best technologies would be combined to create a world-class, South African protection solution
  2. This would be a real solution – not a Band-Aid approach
  3. Centralised management would allow a top-down approach
  4. Centralised standards would ensure the best approach and methodology
  5. Costs would be reduced

Advantages to Industry would include:

  1. Increased market penetration
  2. National and regional product distribution
  3. A real chance to make a lasting difference

It is time to employ a radical solution to the cable theft disease – and the only option is amputation.

Unless we do something about it now, the cable theft problem will ensure that our plans for developing South Africa remain just that – plans. 

1. http://www.visualcapitalist.com/the-looming-copper-supply-crunch/

2. https://markets.businessinsider.com/commodities/copper-price

CableDNA is an electrical cable theft prevention company based in South Africa. www.cabledna.co.za

A Holistic new cable theft solution has the world talking

Published: 28 September 2021

The true cost of cable theft in South Africa is estimated at R187 billion per year – and this was before COVID-19 which forced the already massive cable theft problem through the roof.

Although South Africa is the world leader in cable theft per capita, other countries also suffer. The USA loses almost $1 Billion per year to cable theft and the UK, Latin America and India experience significant copper theft. Copper supply is down and copper prices are rising – all of which do not bode well for South Africa.

In South Africa only 7% of apprehended copper thieves are convicted because cable ownership has to be proven to establish theft and convict the perpetrator. Unemployment, the improbability of prosecution combined with rising copper prices makes the risk acceptable to thieves.

South Africa will continue to feel the effect of loss because of copper theft – and there is no simple solution to this problem. A South African company has developed a world-leading solution to the copper theft scourge – a solution that is causing excitement in various countries. The company integrates patented South African solutions with options other local companies offer to provide a holistic solution to protect cables from manufacturing to installation and even after it has been stolen.

“African problems are best solved by Africans. This breakthrough solution is a world first and we are excited about the acceptance of the solution in other countries” said the CEO of CableDNA. “This unique approach will monitor cables when installed and destroy the illegal copper resale market when the cables are stolen and are being sold. We are proudly South African and our solution is already causing a stir in countries which suffer from cable theft.”

CableDNA is an electrical cable and asset theft prevention company based in South Africa. www.cabledna.co.za

World-first cable theft prevention solution set to destroy the illegal copper resale market

Published: 15 January 2019

South Africa is experiencing almost 200 instances of cable theft per day.

Although many cable thieves are apprehended, only 7% of offenders are prosecuted because of the difficulty of proving cable ownership. CableDNA - a South African company - has now unveiled a revolutionary cable identification method to overcome the cable identification problem.

Electrical distribution cables (even already installed cables) are infused with a fluid that contains unique microscopic identifiers that can withstand being burnt, being granulated and being melted into ingots.

This approach will make cables treated by CableDNA too risky to steal, buy or sell because effective prosecution of thieves and illegal copper dealers will be inevitable.

In addition, underground electrical cables older than 25 years develop small water-filled channels called “water trees” in the insulation which create a short circuit and cause cable failure. The fluid used by CableDNA to carry the unique identifiers repairs the water trees and restores cable insulation properties to new levels, thereby effectively doubling underground electrical cable life.

South Africa loses an estimated R10 billion per year loss in productivity as well as loss of lives and decreased service provision due to cable theft.

“This is a revolutionary step in the right direction”, an industry CEO said. “South Africa desperately needs solutions like this.”

CableDNA is an electrical cable theft prevention company based in South Africa.